

IPWEA: bringing sexy back to infrastructure

By intouch * posted 03-11-2015 13:31


The 2015 editions of the IPWEA’s flagship manuals have been launched and orders are already streaming in.


IPWEA CEO Robert Fuller launched the 2015 editions of the International Infrastructure Management Manual (IIMM) and the Australian Financial Infrastructure Management Manual (AIFMM) at the NSW and Qld Division conferences and at the Victorian AGM in October.

The presentations tantalised attendees with an unexpected twist – “sexy” mock covers for the IIMM and AIFMM, and a humorous video which discussed making infrastructure sexy.

While the presentations entertained the audiences, Fuller says there was an important point to the frivolity – infrastructure, although vitally important, is often forgotten by the majority of the population unless something goes wrong.

“You’re dealing with major infrastructure assets that of themselves don't usually capture people's imagination – roads, bridges, dams and the like,” Fuller says.

“It’s getting people excited about 'nothing happening', which is no small feat. If something bad happens with infrastructure, then you’ve done something wrong!" 

IPWEA Australasia President Ross Goyne agrees. 

“IPWEA’s members work hard to make sure nothing untoward happens that impacts on our communities," Goyne says.

"It is therefore sometimes difficult to get the message across as infrastructure (which supports the services delivered to the public) tends to be taken for granted as the norm. As funds for renewal of infrastructure become more difficult to obtain politically, the risk to the community of infrastructure failure increases. We will continue to strive to ensure our communities are liveable and safe." 

Changes to asset management such as ISO 55000 on Asset Management Systems and a new ruling from the Australian Accounting Standards Board regarding recognition of Residual Value for Infrastructure Assets have created a degree of uncertainty in the industry.

The IIMM and AIFMM, which are sold both separately and as a companion set from the IPWEA’s online bookshop, provide clarity on these changes to help public works professionals manage and report on their public assets.

This dedication to providing the best possible resource has been taken a step further, with the addition of a quick reference guide, previously sold separately, inside the cover of each manual.

Fuller says a free downloadable ISO reference tool will also be available on the IPWEA website by the end of November.

“It will allow public works professionals and engineers to specifically reference the ISO clauses in the IIMM,” Fuller says.

While New Zealand takes the award for the largest single order of manuals so far, Fuller says he is expecting a lot more to sell, with sales of the IIMM alone expected to exceed the 4000 sold in 2013/14.

Fuller says the IIMM is used as an essential resource in 11 countries, including Canada, parts of the US and around Europe, and New Zealand has expressed some interest in using the AIFMM as a reference tool, to compare their accounting requirements.

A series of one-day workshops and webinars designed to support manual users are now rolling out around the country.

AIFMM one-day workshops 
Brisbane – 11 November
Melbourne – 12 November
Sydney – 16 November
Adelaide – 17 November
Perth – 18 November

IIMM webinar sessions
Session 1 - 90 min - 1.30pm AEST – 26 November
Session 2 - 90 min - 1:30pm AEST – 3 December

Please note that training in New Zealand will be advised by IPWEA NZ.

Exercise.
Which lines further on have "Cl-N" in them? List them unchanged.

Given.
+++
## Bonds broken and formed (calculated, isolated molecules, 298.15 K, bond dissociation enthalpies in kJ/mol, ±2 kJ/mol)

CCOC1(Cl)CS1 + N -> NCl + CCOC1CS1: ΔH 123.2 kJ/mol
  broken: Cl-C in CCOC1(Cl)CS1 344.4, N-H in N 448.6
  formed: Cl-N in NCl 256.4, C-H in CCOC1CS1 413.4

CCOC1(S)CCC1 + ClCl -> CCOC1(S)CCC1Cl + Cl: ΔH -130.4 kJ/mol
  broken: C-H in CCOC1(S)CCC1 421.5, Cl-Cl in ClCl 242.0
  formed: C-Cl in CCOC1(S)CCC1Cl 362.8, H-Cl in Cl 431.1
+++

Solution.
  formed: Cl-N in NCl 256.4, C-H in CCOC1CS1 413.4